A Vision for a More Inclusive, Equitable, and Accessible Organization

written by || Abeer Syedah

Three years ago, Students United began a strategic planning process that established the organization’s goals for the future. A component of this vision was to center equity and inclusion in all the work that we do. That included hiring for a new staff position—the Director of Equity and Inclusion—and then having them conduct an internal audit of Students United focused on understanding where we can grow on the topic of diversity, equity, inclusion, and accessibility. 

Equity is defined as shifting resources, removing barriers, or providing additional support in order for there to be equal access and opportunity for all; a process through which fairness and justice is achieved by ensuring everyone has what they need to start from the same place. Access/accessibility is the quality of being easily usable by everyone and a process through which resources, infrastructure, language, and behavior are designed to be of nearly equal use to all people. And inclusion is defined as the process through which all possible individuals, communities, experiences, and ideas are present in a given space, conversation, or design. 

Beginning in the spring of 2018, the Students United’s staff began the process of conducting this internal audit. This included accessing feedback, ideas, and experiences from a variety of people across the organization, identifying where we needed to grow, and understanding our challenges and obstacles. 


After a year of collecting feedback, reviewing all our documents, and meeting to identify obstacles and goals, we produced a report identifying 31 recommendations intended to collectively move towards a more inclusive, equitable, and accessible organization. Each recommendation identifies an ideal vision for the future and states next steps to build progress. 

Some recommendations include: conducting a clarifying overhaul of the Students United governing documents, updating the conduct code and complaint process, updating our elections/hiring/selection process to have clear expectations around inclusion and equal opportunity, developing higher education advocacy 101 materials, updating the officer election process, building trust and shared commitment, and much more. 

The recommendations were presented to the staff, officers, and Board of Directors in May of 2019. The board passed the recommendations which are being collectively worked on through the 2019-2020 academic year with consistent progress check ins.  

Moving into the 2019-2020 academic year, all members of Students United will begin to see us making changes. From updated governing documents, to new procedures and processes, to necessary conversations and trainings. If you are interested in providing ideas or feedback or have any questions, contact Abeer Syedah at asyedah@studentsunited.org!

One line further on contains "1.5600 0.7125". Quote it in full.

=====
Geometry, calculated (gas phase, Å, at the energy minimum)

39
C13H23F2N
C 0.6315 -0.5565 3.0663
H -0.3840 1.1831 3.8359
H 1.1201 1.0882 1.7795
H -1.4845 -0.1136 3.3459
C 0.3334 -0.9328 -1.2984
H 1.8718 -0.8229 4.8221
C 0.6498 -0.5284 -2.7333
H -1.1082 -0.9657 -3.9099
H 0.4898 1.0952 -0.6395
H 2.7740 -0.8142 3.3039
H 0.1253 2.3424 -2.7050
F 0.1826 -2.6220 4.1397
H -1.9157 1.5996 -0.6788
C -0.2266 0.2632 -0.5376
H -1.1251 0.5786 1.2475
H 1.3681 0.2968 -2.7071
H -0.5687 -0.2549 4.8437
C -0.6035 -0.0948 -3.4907
H -0.4116 -1.7333 -1.2750
C -0.7399 2.0467 -3.2975
H 1.1386 -1.3430 -3.2694
C -0.3422 1.0919 -4.4477
C -1.4977 0.8612 -2.6560
H 1.2282 -1.3147 -0.8046
H 2.1344 0.6962 3.9620
C -1.5570 0.6784 -1.1499
H -1.0719 1.1265 -5.2550
H 0.6597 1.1814 -4.8646
C -0.5246 0.1016 3.8165
H -2.5096 0.8430 -3.0644
F 1.3517 -2.6810 2.2953
C 1.9351 -0.3678 3.8354
C 0.7844 0.0465 1.6678
H -0.5815 -2.2209 2.3415
H -2.2791 -0.1074 -0.9080
H 1.5789 -0.4873 1.1463
C 0.3229 -2.0351 2.9158
H -1.3162 2.9353 -3.5467
N -0.4328 -0.0596 0.8739

Structure: CC(C)(CN[C@H]1CC[C@@H]2CC[C@@H]2C1)C(F)F

43
C16H20Cl2FN3O
C -0.9803 1.0796 2.2439
C 0.9189 2.8993 1.9995
C -4.2528 -4.7987 0.2429
H 1.5227 2.2283 2.6189
H -0.2020 0.5229 2.7722
Cl 1.5908 -5.0082 -1.2438
C 0.3641 -2.6193 -1.3252
C -0.5499 2.5445 2.2696
H 1.0565 3.8985 2.4135
N -0.9065 -4.5314 -0.6652
H -1.4295 -0.6583 1.1315
H -1.6983 0.0101 -1.7089
H 1.0482 -0.0061 -2.4006
H -2.2774 0.7666 0.5651
H -1.8750 0.9973 2.8631
C 1.1568 0.3962 0.2452
C 0.2194 -3.9817 -1.0576
H -0.7568 2.9058 3.2750
H 2.2425 3.6767 0.5102
H -5.1715 -5.2312 0.5530
H 1.6202 -0.4573 -0.2469
H 1.4220 2.1076 -1.8444
C -0.2933 0.5846 -0.2188
C 2.0314 1.6338 0.0072
F 1.5580 -2.1731 -1.7210
C -3.2023 -4.3239 -0.1104
H -2.8032 -1.7572 -0.6776
H -0.4083 1.6086 -0.5839
C 1.4500 2.9312 0.5667
N 2.3182 1.9166 -1.4010
C -0.7132 -1.7600 -1.1824
C -1.3067 0.4051 0.9114
O 0.0908 0.0666 -2.5833
Cl -1.6451 3.5379 1.2379
N 2.7808 0.7075 -2.0805
H 3.4509 0.2691 -1.4567
C -0.6722 -0.2638 -1.4504
H 3.3364 1.0414 -2.8603
H 2.9984 1.4528 0.4907
H 0.6610 3.2952 -0.0947
C -1.9101 -2.3566 -0.7842
C -1.9706 -3.7222 -0.5305
H 1.1871 0.1651 1.3105

Structure: C#Cc1cc([C@H](O)[C@H]2CC[C@H](Cl)CC[C@H](NN)C2)c(F)c(Cl)n1

43
C16H20Cl2FN3O
C 0.9726 -2.7090 1.3389
N 0.6714 1.7126 2.8059
H 2.5810 0.8241 2.6313
H 0.8104 2.0240 -1.3506
H 1.9625 1.6950 0.5140
C 1.8198 -1.9162 2.3255
C -0.9488 1.1113 -2.0978
H 2.2799 -0.0094 0.4006
O 1.2637 0.1324 -2.0504
F -1.4412 3.1283 -0.9961
Cl -4.0629 3.5879 -2.1831
C 1.1133 -0.6872 2.9146
C -2.6326 0.3022 -3.6118
H -0.7613 -0.6947 -3.2415
H 0.2218 1.3885 4.7115
N 0.8275 2.0068 4.1911
C 0.2193 0.5401 0.0680
C -3.0323 2.2480 -2.5038
C -0.3765 -0.8765 0.1430
C 0.6053 -2.0542 0.0144
H 2.0851 -2.6007 3.1299
H -0.4973 1.2254 0.5265
H 1.3306 -0.6439 3.9822
Cl 1.8664 -4.2324 0.9620
H 0.0632 -3.0422 1.8401
C -1.8039 2.1722 -1.8535
H -1.1248 -0.9676 -0.6451
H 0.0300 -0.7841 2.8371
C -1.3848 0.1554 -3.0086
C -3.4609 -1.5310 -5.3199
H -3.7940 -2.2702 -6.0055
H 0.8851 2.5712 2.3148
H 2.7594 -1.6330 1.8457
H 0.1409 -2.8286 -0.5958
H 1.5104 -1.7587 -0.5131
C 0.3798 1.0184 -1.3838
H -0.9386 -0.9701 1.0718
C 1.5600 0.7125 0.7835
N -3.4467 1.3399 -3.3608
C -3.0991 -0.6828 -4.5432
C 1.5398 0.6481 2.3071
H 1.7826 1.8208 4.4903
H 1.5240 0.5274 -2.8854

Structure: C#Cc1cc([C@H](O)[C@H]2CC[C@@H](Cl)CC[C@H](NN)C2)c(F)c(Cl)n1

25
C7H15O2P
C -0.1025 -2.2984 0.0674
H 2.2203 1.3649 0.4318
H -1.7652 -1.1094 2.3264
C 1.0131 0.0934 -2.4952
O 1.5217 -1.0017 -2.4246
=====

C 1.5600 0.7125 0.7835